Material:
Calculated geometry (isolated molecules, Å, at the energy minimum):

FC(F)[C@@H]1CCNC1, C5H9F2N:

17
C5H9F2N
C 1.4703 0.6049 0.6352
H 0.2617 1.2981 2.1627
H 1.7530 1.6118 0.2997
C -0.8011 0.9006 0.4388
N 0.2393 0.6117 1.4210
H 2.2968 0.1875 1.2062
H 1.6080 0.0360 -1.4743
F -2.5155 -1.1841 -0.6888
C 1.0808 -0.2552 -0.5697
C -1.1740 -1.3672 -0.5334
C -0.4478 -0.0607 -0.7022
H -0.7354 0.3406 -1.6728
H 1.3117 -1.3021 -0.3788
F -0.7900 -2.2497 -1.4973
H -1.7945 0.7260 0.8478
H -0.7563 1.9324 0.0672
H -1.0071 -1.8304 0.4387

Rotational constants (GHz): 3.811, 1.471, 1.181

FC(F)[C@@H]1CCN[C@@H]2CC[C@@H](OC(F)(F)F)[C@H]21, C10H14F5NO:

31
C10H14F5NO
C -1.5218 0.7761 2.2587
H -0.9834 -0.6646 -2.8236
H -2.0170 0.7198 3.2268
C 0.0419 -0.4435 0.2010
H 0.3700 1.3976 3.0675
F 2.4226 -0.8706 1.7692
H -1.7137 1.7766 1.8418
O 0.7314 0.7245 -1.7838
H -1.5990 0.8001 -0.3689
F 2.7282 1.2719 2.0850
N -2.0608 -0.2786 1.3985
H 0.5944 1.5813 0.6179
H -0.4866 -2.2593 -2.2941
C -0.7299 -1.2571 -1.9479
C -1.4565 -0.1966 0.0843
C 0.4814 -0.6041 -1.2468
C 2.1846 0.3614 1.2328
C 1.6474 0.7850 -2.7510
F 1.6999 2.0232 -3.2081
C -1.8775 -1.2602 -0.9160
F 1.3813 -0.0337 -3.7767
H -1.9344 -2.2177 -0.3966
H -3.0657 -0.1812 1.3287
F 2.8743 0.4521 -2.3163
C 0.7024 0.5998 1.0871
H 0.1551 -1.4244 0.6745
H 1.3972 -1.1834 -1.3464
C -0.0195 0.5981 2.4385
H 0.1683 -0.3498 2.9448
H -2.8457 -1.0637 -1.3733
H 2.7312 0.4211 0.2923

Rotational constants (GHz): 0.593, 0.371, 0.270


Tautomers (computed, gas phase, 298.15 K, ±0.5 kcal/mol):

tautomer A: tautomer B | ΔH (A to B) (kcal/mol) | ΔG (A to B) (kcal/mol)
COC(=O)NC(=O)NCF: COC(=O)NC(O)=NCF | 17.7 | 17.9
COC(=O)NC(=O)NCF: COC(O)=NC(O)=NCF | 26.8 | 27.4
COC(=O)NC(=O)NCF: COC(=O)N=C(O)NCF | 11.2 | 11.7
COC(=O)NC(=O)NCF: COC(O)=NC(=O)NCF | 11.2 | 11.7
Nc1cc2cccc(C=O)c2[nH]1: NC1=Nc2c(C=O)cccc2C1 | 4.2 | 3.9
Nc1cc2cccc(C=O)c2[nH]1: NC1=CC2=CC=CC(C=O)C2=N1 | 37.5 | 36.6
Nc1cc2cccc(C=O)c2[nH]1: N=C1C=C2C=CCC(C=O)=C2N1 | 22.9 | 22.9
Nc1cc2cccc(C=O)c2[nH]1: N=C1C=C2C=CCC(=CO)C2=N1 | 33.3 | 33.4
COC(=O)c1ccc(C2CC2)cc1[N+](=O)[O-]: COC(=O)C1C=CC(=C2CC2)C=C1[N+](=O)[O-] | 31.4 | 31.0
COC(=O)c1ccc(C2CC2)cc1[N+](=O)[O-]: COC(O)=c1ccc(=C2CC2)cc1[N+](=O)[O-] | 46.7 | 46.5
CC(C)(CC(N)=O)C(=O)O: CC(C)(C=C(N)O)C(=O)O | 24.1 | 24.4
CC(C)(CC(N)=O)C(=O)O: CC(C)(CC(=N)O)C(=O)O | 12.3 | 12.8
COC(=O)c1cccnc1C(N)=O: COC(=O)c1cccnc1C(=N)O | 14.6 | 14.7
COc1ccc(CC(C)=O)[nH]1: COc1ccc(C=C(C)O)[nH]1 | 6.2 | 6.6
COc1ccc(CC(C)=O)[nH]1: C=C(O)Cc1ccc(OC)[nH]1 | 11.5 | 12.0
CC(=O)NCN=CCO: C=C(O)NCN=CCO | 25.6 | 26.3
CC(=O)NCN=CCO: CC(O)=NCN=CCO | 14.3 | 14.3
NCC(=O)NCC(=O)O: NCC(O)=NCC(=O)O | 12.0 | 11.6
NCC(=O)NCC(=O)O: NC=C(O)NC=C(O)O | 43.6 | 43.2
NCC(=O)NCC(=O)O: NCC(=O)NC=C(O)O | 18.3 | 18.5
NCC(=O)NCC(=O)O: N=CC(O)NC=C(O)O | 49.7 | 49.6
NC(=O)CCC(=O)[SiH3]: NC(O)=CC=C(O)[SiH3] | 22.4 | 23.2
NC(=O)CCC(=O)[SiH3]: N=C(O)CC=C(O)[SiH3] | 16.7 | 17.3
NC(=O)CCC(=O)[SiH3]: NC(=O)CC=C(O)[SiH3] | 2.2 | 2.7
NC(=O)CCC(=O)[SiH3]: NC(O)=CCC(=O)[SiH3] | 20.7 | 21.1
COC1CN(NC(C)=O)CCO1: C=C(O)NN1CCOC(OC)C1 | 21.3 | 22.3
COC1CN(NC(C)=O)CCO1: COC1CN(N=C(C)O)CCO1 | 3.3 | 4.0
CS(=O)(=O)c1cccc(OCC(=O)O)c1: CS(=O)(=O)c1cccc(OC=C(O)O)c1 | 23.8 | 23.2
COC(=O)C=C(O)CC(F)(F)F: COC(=O)CC(=O)CC(F)(F)F | 1.8 | 1.1
COC(=O)C=C(O)CC(F)(F)F: COC(O)=CC(O)=CC(F)(F)F | 28.0 | 28.1
COC(=O)C=C(O)CC(F)(F)F: COC(=O)CC(O)=CC(F)(F)F | 10.1 | 9.8

Request:
Count the lines before this that hold "c1cccnc1C".

Reply:
1

The Protector Read Online Free Books by Jodi Ellen Malpas

Categories Genre: Alpha Male, Contemporary, Erotic, New Adult, Romance, Suspense Tags Authors:

Total pages in book: 138
Estimated words: 128980 (not accurate)
Estimated Reading Time in minutes: 645(@200wpm)___ 516(@250wpm)___ 430(@300wpm)

I answer her silent pleading and go to her, taking sure, even strides.

I let my eyes caress her, storing every inch of her skin to memory as I go. I fight off the notion that my subconscious is doing that for a reason. Like it’s preparing for the inevitable. Like maybe I won’t get the privilege of her in the flesh for long.

When I’m standing at the edge of the bed, her chin lifts so she can look at me. Our eyes meet and I pray she doesn’t see the way my body has started to shake. I’m panicking about the damage I can do to her, the hatred I can poison her with. The darkness I can drown her light in.

“I’m no good for you, Camille,” I warn her. The details don’t matter. I won’t burden her with them more than I have already. I’m doing this out of duty—warning her because I feel I should. Gallant, maybe, but I don’t know what I’ll do if she listens to me.

When I expect her to recoil, hurt, she moves in closer instead, shifting her bum forward on the bed. She takes my hand and tugs, bringing me down to my knees before her. I go willingly. Her legs wrap around my waist, the strength of her thighs constricting around me defying reason. Then, sliding her palms up my stomach to my shoulders, she pulls me in and crushes our chests together, her face hiding in the crook of my neck. The feeling of belonging overshadows that panic, and I calm instantly, following her lead. I coil my arms around her back and once again marvel at her strength and determination. She’s so damn strong. I stand, her body attached to mine, the weight of her feeling so right on me, and walk to the bathroom, flipping the shower on. I keep her held snugly to my chest, blanketing her with my body while allowing peace to blanket me. My efforts to frighten her away are feeble. Because I don’t want her to go.

I sink into her clinch while the shower warms and try to clear my mind of everything except the fulfilment I’m feeling in this tender moment. Tender. Something, again, that is new and alien to me. Last night, after ripping that scumbag to shreds, my priority was making her feel safe. I’m not skirting the fact that my cock ached with need, but I’m aware that I had a stronger need to rain devotion on her. I didn’t want to just fuck her. I stopped that manic kiss before I could do what’s instinctual to me—screw her with nothing but the purpose of release. I wanted to relish in her unraveling under my gentle attention. And I did, enjoying every second more than I should have allowed myself to.

Once steam surrounds us, I walk us into the shower and lower her to her feet. Camille drops to her knees, surprising me, and looks up at me with heavy, searching eyes. I see her intent and drop my head back, bracing myself.

She grabs my hips and hauls them forward, my cock finding her mouth like there’s a radar attached.

“Holy shit!” My palms cup the back of her head, my thigh muscles wobble.

The warmth of her mouth around my pulsing dick is incomparable to anything I’ve experienced. My head drops down, finding her hair, a waterfall of blonde caging her in. I want to see her. I want to see her mouth work me into a haze of ecstasy. I reach around and pull a handful of hair away from her face.

The sight is something that’ll never leave me. Exquisite. Her mouth glides like it’s on rails, up and down, slowly and carefully, her eyes closed in bliss. Freeing my strung muscles, I relax and accept the pleasure she’s inflicting. My plan to reject her was destined to fail whether she tempted me or not. She’s one huge force of temptation.

My hand slides onto her cheek, and she moans around her mouth full of cock, grazing her teeth down my flesh teasingly. My balls go tight and my knees weak, my palm skating from her cheek to the back of her head, my hips starting to flex in time with her mouth’s advances. “Oh Jesus Christ,” I gasp.

She moans again, this time more deeply, the vibrations tickling the tip of my cock when it meets the back of her throat. Then she retreats and slides her hand around the base, holding firmly as she licks and laps at my wet tip, pulling a long draw up my shaft that pushes a bead of pre-cum from the tip. I drop my head and watch as she laps it up like it could be the sweetest thing she’s ever tasted, groaning her pleasure as she does.

